Dredge HP Horse Power Requirements

In calculating the horse-power consumed by suction and by bucket dredges, figures have been taken from the various official reports on the mining industry in New Zealand, dates and pages in each instance being given. The calculations are made in theoretical horsepower, and for easy references are given in tabular form. The difference in the weight of the gravel lifted, while under the water level, has been disregarded; and, in estimating the steam power in compound engines, it is assumed that the low-pressure develops the same power as the high-pressure cylinder.

These results cannot be called conclusive, but they serve to show: (1.) That the frictional losses of power in gold-dredging are very great, probably 600 to 700 per cent, of the power theoretically sufficient to do the lifting work. (2.) That in bucket dredges, the actual engine power is roughly seven times that theoretically sufficient to do the work. (3.) That the suction dredge, working in exceptionally favourable circumstances—namely, where 95 per cent, of the material to be lifted was fine gravel—consumed 94.4 horsepower on the 47,745 foot-pounds of work required to raise 35 tons of solid material through 35 ft., together with the necessary water through 15 ft., while the Sew Hoy bucket dredge needed only 67.7 horsepower for the 54,130 foot-pounds of work necessary to raise 50 tons of solid material through 29 ft., and the necessary water through 15 ft., and the Kanieri dredge took only 107 horse-power to accomplish the 83,400 foot-pounds of work, representing the raising of 75 tons of solid material through 30 ft., and of the necessary water through 15 ft. It is, therefore, evident that, even in favourable circumstances, the suction dredge in gold dredging requires considerably more power than the bucket dredge, the excess being largely due to the large quantity of superfluous water lifted with the gravel. In proportion as the material becomes coarse, the consumption of power, of course, becomes greater. Mr. J. B. Jaquet, in his “Notes on Gold Dredging,” 1898, states: “As an instance of the costliness of the process (gold dredging by suction pumps), I may mention that a suction dredge, working upon the Waiparapa Beach, near the mouth of the Mataaura River, was found to require 60.7 h.-p. to lift on an average 15 tons of gravel per hour, whereas a bucket dredge of 30.7 h.-p. would lift many times this amount in the same time.”

The accuracy of the ratio established by the Table (see page 40) between the theoretical power required in the engine and the theoretical work to be done, expressed by the constant 7, may be tested by the coal consumption in the following cases.

Millar’s Creek dredge, with an output of 60 tons of solid material per hour, was fitted with an 18 h.-p. nominal engine for dredging, and a 10 h.-p. nominal engine for pumping—in all, 28 h.-p. nominal. The coal consumption was 326.6 lbs. per hour. Allowing 5 lbs. of coal per indicated horse-power, the total consumption represented about 65.3 indicated horse-power. Assuming the gravel, in this and the following cases, to have been lifted 30 ft., and the water to have been of normal quantity, and to have been raised 15 ft., the theoretical horse-power sufficient for the work would be about 9.3. The ratio between engine-power and work, therefore, in this instance, was very slightly over 7.

The Le Grand dredge, raising 50 tons of gravel and the normal quantity of water, consumed 280 lbs. of coal, representing 56 indicated horse-power, on a consumption of 5 lbs. per indicated horse-power per hour. Taking the height of lift as before, the horse-power theoretically sufficient for the work would be 8.5, giving a ratio of 6.6 between engine-power and work.

The Clyde dredge, raising 50 tons of gravel per hour, had the same coal consumption as the Le Grand, consequently the ratio was the same.

The Enterprise, lifting 75 tons of gravel per hour, was fitted with a compound 35 h.-p. nominal engine, burning 1/8 ton of coal per hour. In this case the coal consumption may have been somewhat less, say, 4 lbs. per indicated horse-power per hour. The total consumption, would, therefore, represent 70 indicated horse-power. The horse-power theoretically sufficient to raise the gravel and water was 11.6, which gives a ratio of rather over 6.

Messrs. Priestman state that in grab or clam-shell dredges lifting 50 tons per hour, the coal consumption is 2 lbs. per ton lifted per hour through, say, 30 ft. total lift. This does not include raising the necessary water for washing, and the output is calculated for favourable ground; the coal, too, is probably better than that in the foregoing estimates.

Steam-dipper dredges, including the driving of the pump for raising the water, probably require about twice the power per ton lifted as the bucket dredge. Hand-dipper dredges are operated by two or four hands at the winch.



In the foregoing table, the ratio of the actual horse-power used to that theoretically needed for raising the gravel and washing water works out roughly at 7 to 1.

Both Messrs. Marshall, Sons, & Co., Limited, and Messrs. Lobnitz, Limited, consider that the working conditions are too variable to admit of any formula for the ready determination of the horse-power to be provided, and that each case must be dealt with on its requirements. Mr. P. R. Goedkoop, the London representative of Werf Conrad, Limited, of Haarlem, Holland, in reply to an inquiry from the author, wrote: —

“ A special formula does not exist, but generally the horse-power is calculated as follows: —

“ When you take the number of buckets and the capacity of each bucket, you get a theoretical figure for the production.

“ But the real production (the quantity of soil that passes through the screen) is only two-thirds of the theoretical production.

Pasted in at this point: a data listing
# Bonds broken and formed, computed (isolated molecules, 298.15 K, bond dissociation enthalpies in kJ/mol, machine-learned potential, ±2 kJ/mol)

Cc1nnno1 + chloromethane (CCl) → methane (C) + ClCc1nnno1: ΔH 13 kJ/mol
  broken: H-C in Cc1nnno1 399, C-Cl in chloromethane (CCl) 350
  formed: H-C in methane (C) 438, C-Cl in ClCc1nnno1 298

C#CCC=COC[SiH3] + chlorine (ClCl) → [SiH3]COC=CCl + chloromethylacetylene (C#CCCl): ΔH -65 kJ/mol
  broken: C-C in C#CCC=COC[SiH3] 381, Cl-Cl in chlorine (ClCl) 242
  formed: C-Cl in [SiH3]COC=CCl 397, C-Cl in chloromethylacetylene (C#CCCl) 291
The piece goes on here.

“ For all the machinery—that is, the dredging gear, screen, tailings elevator, and pump—the winches excluded, we take as rule 1½-h.-p. for each cubic metre of soil to be washed.

“For instance: A gold dredger has buckets of a capacity of 140 litres each, and the buckets run with a speed of 9 to 10 per minute; then the theoretical production is 80 cubic metres per hour.

“ But the real quantity to be washed is only two-thirds of 80 M³, or about 50 M³ per hour.

Pasted in at this point: calculated results
=====
## Bond dissociation enthalpies (calculated, isolated molecules, 298.15 K, ±0.5 kcal/mol)

### CCCC(N)(O)OC

| bond | radicals formed | bond dissociation enthalpy (kcal/mol) |
| --- | --- | --- |
| O-H | CCCC(N)([O])OC + hydrogen atom, [H] | 106.1 |
| N-H | CCCC([NH])(O)OC + hydrogen atom, [H] | 104.5 |
| C-H | [CH2]CCC(N)(O)OC + hydrogen atom, [H] | 101.8 |
| C-H | CC[CH]C(N)(O)OC + hydrogen atom, [H] | 101.2 |
| C-O | CCC[C](N)OC + hydroxyl radical, [OH] | 100.6 |
| C-H | C[CH]CC(N)(O)OC + hydrogen atom, [H] | 98.5 |
| C-H | [CH2]OC(N)(O)CCC + hydrogen atom, [H] | 97.3 |
| C-N | CCC[C](O)OC + amino radical, [NH2] | 91.0 |
| C-O | CCC[C](N)O + methoxy radical, C[O] | 90.9 |
| C-C | ethyl radical, [CH2]C + [CH2]C(N)(O)OC | 89.6 |
| C-C | methyl radical, [CH3] + [CH2]CC(N)(O)OC | 89.1 |
| C-C | [CH2]CC + CO[C](N)O | 87.2 |
| C-O | CCCC(N)([O])O + methyl radical, [CH3] | 84.0 |

### C#Cc1cccc2ccc(F)cc12

| bond | radicals formed | bond dissociation enthalpy (kcal/mol) |
| --- | --- | --- |
| C-C | [C]#C + Fc1ccc2ccc[c]c2c1 | 140.8 |
| C-H | [C]#Cc1cccc2ccc(F)cc12 + hydrogen atom, [H] | 129.3 |
| C-F | C#Cc1cccc2cc[c]cc12 + fluorine atom, [F] | 126.5 |
| C-H | C#Cc1cccc2ccc(F)[c]c12 + hydrogen atom, [H] | 116.6 |
| C-H | C#Cc1cccc2c[c]c(F)cc12 + hydrogen atom, [H] | 115.3 |
| C-H | C#Cc1[c]ccc2ccc(F)cc12 + hydrogen atom, [H] | 114.0 |
| C-H | C#Cc1cccc2[c]cc(F)cc12 + hydrogen atom, [H] | 113.6 |
| C-H | C#Cc1cc[c]c2ccc(F)cc12 + hydrogen atom, [H] | 113.3 |
| C-H | C#Cc1c[c]cc2ccc(F)cc12 + hydrogen atom, [H] | 113.3 |

### CC(=O)Nc1cc2cccc(C3CC3)c2[nH]1

| bond | radicals formed | bond dissociation enthalpy (kcal/mol) |
| --- | --- | --- |
| C-H | CC(=O)Nc1[c]c2cccc(C3CC3)c2[nH]1 + hydrogen atom, [H] | 120.2 |
| C-N | CC([NH])=O + [c]1cc2cccc(C3CC3)c2[nH]1 | 119.3 |
| C-C | CC(=O)Nc1cc2ccc[c]c2[nH]1 + [CH]1CC1 | 114.1 |
| C-H | CC(=O)Nc1cc2cc[c]c(C3CC3)c2[nH]1 + hydrogen atom, [H] | 113.2 |
| C-H | CC(=O)Nc1cc2[c]ccc(C3CC3)c2[nH]1 + hydrogen atom, [H] | 113.1 |
| C-H | CC(=O)Nc1cc2c[c]cc(C3CC3)c2[nH]1 + hydrogen atom, [H] | 112.7 |
| C-H | CC(=O)Nc1cc2cccc(C3[CH]C3)c2[nH]1 + hydrogen atom, [H] | 109.0 |
| C-H | [CH2]C(=O)Nc1cc2cccc(C3CC3)c2[nH]1 + hydrogen atom, [H] | 97.4 |
| C-H | CC(=O)Nc1cc2cccc([C]3CC3)c2[nH]1 + hydrogen atom, [H] | 96.2 |
| C-C | methyl radical, [CH3] + O=[C]Nc1cc2cccc(C3CC3)c2[nH]1 | 90.4 |
| N-H | CC(=O)NC1=Cc2cccc(C3CC3)c2[N]1 + hydrogen atom, [H] | 89.1 |
| N-H | CC(=O)[N]c1cc2cccc(C3CC3)c2[nH]1 + hydrogen atom, [H] | 83.6 |
| C-N | acetyl radical, C[C]=O + [NH]c1cc2cccc(C3CC3)c2[nH]1 | 75.5 |

### O=C(O)CC=CCC(F)(F)F

| bond | radicals formed | bond dissociation enthalpy (kcal/mol) |
| --- | --- | --- |
| C-F | O=C(O)CC=CC[C](F)F + fluorine atom, [F] | 127.9 |
| C-H | O=C(O)CC=[C]CC(F)(F)F + hydrogen atom, [H] | 110.4 |
| O-H | [O]C(=O)CC=CCC(F)(F)F + hydrogen atom, [H] | 110.2 |
| C-H | O=C(O)C[C]=CCC(F)(F)F + hydrogen atom, [H] | 110.1 |
| C-O | O=[C]CC=CCC(F)(F)F + hydroxyl radical, [OH] | 109.4 |
| C-C | [CH]=CCC(=O)O + [CH2]C(F)(F)F | 104.3 |
| C-C | [CH2]C(=O)O + [CH]=CCC(F)(F)F | 97.6 |
| C-H | O=C(O)CC=C[CH]C(F)(F)F + hydrogen atom, [H] | 90.0 |
| C-C | [CH2]C=CCC(=O)O + F[C](F)F | 86.7 |
| C-H | O=C(O)[CH]C=CCC(F)(F)F + hydrogen atom, [H] | 83.0 |
| C-C | O=[C]O + [CH2]C=CCC(F)(F)F | 78.0 |

### O=Cc1cscc1S

| bond | radicals formed | bond dissociation enthalpy (kcal/mol) |
| --- | --- | --- |
| C-H | O=Cc1cs[c]c1S + hydrogen atom, [H] | 118.8 |
| C-H | O=Cc1[c]scc1S + hydrogen atom, [H] | 118.2 |
=====

“ Therefore you want 50 x 1½= 75 i.-h.-p.

“ When the dredging gear, screen, elevator, and pump are all driven by the same engine, then 70 i.-h.-p. would be sufficient, as all these parts never use their maximum power at the same time.

“ But when you have a separate engine for the pump, then the total i.-h.-p. will be more than 75 i.-h.-p., because the pump takes 35 i.-h.-p. and the engine for dredging gear elevator and screen 45 i.-h.-p., together 80 i.-h.-p., or a little more than the 75 i.-h.-p. calculated before.

“ All those figures are calculated, taking that the pump has to produce a quantity of water ten times the quantity of the soil to be washed = 10 x 50 = 500 M³.

-- calculated results --
=====
Bonds broken and formed (calculated, isolated molecules, 298.15 K, bond dissociation enthalpies in kcal/mol, ±0.6 kcal/mol)

C=CCC(CO)Cc1ccc(C)cc1 + ClCl (chlorine) -> C=CCC(CO)Cc1ccc(C)c(Cl)c1 + Cl (hydrogen chloride)
Broken: C-H in C=CCC(CO)Cc1ccc(C)cc1 112.4, Cl-Cl in ClCl (chlorine) 57.8
Formed: C-Cl in C=CCC(CO)Cc1ccc(C)c(Cl)c1 97.9, H-Cl in Cl (hydrogen chloride) 103.0
ΔH = 170.2 - 200.9 = -30.7 kcal/mol

NC(CCc1ccccc1)CC1CC1 + O (water) -> NC(CO)CCc1ccccc1 + C1CC1 (cyclopropane)
Broken: C-C in NC(CCc1ccccc1)CC1CC1 98.9, O-H in O (water) 118.6
Formed: C-O in NC(CO)CCc1ccccc1 96.2, C-H in C1CC1 (cyclopropane) 108.7
ΔH = 217.5 - 204.9 = 12.6 kcal/mol
=====
(end of the data)

“ When you have very hard ground or clay you want more water, which increases at once the i.-h.-p.

“ Of course, there are always circumstances to be considered special with gold dredgers, when each dredger is designed to suit the ground to be worked, and that is the reason that there is not a more definitive formula as given above.”